
Tuesday, May 5, 2020

Artistic Chromolythographs on 23 Kt Gold Leaf from Friend Gerard Derks in Italy

While living in Cornuda, Italy, we invited our friends Gerard and Pauline Derks over for dinner at our apartment.
Gerard gifted us with a set of three Artistic Chromolythographs made by hand press on 23 Kt Gold Leaf.
Such precious work in miniature... all with artist signature as well.
Living in Italy, you know that you are in a world with medieval buildings all around you...
Such medieval arches you can find everywhere...
With each having a certificate on its back about the chromolythography made with hand press on 23kt gold leaf from Jewellery store Pasa
Gold Engraving in Italy by Gioielleria Pasa, Via Piave, 14 32026 Lentiai - Borgo Valbelluna (BL) click through to their FB Page as they still do exist! Look at their masterwork here...
LOVE the Italian skills!
We read in the 1995-5 English Mushroom Journal, courtesy of Gerard Derks about the passing of our long time friend Bruno Sartor and co-founder of Funghi del Montello, the company we worked for in Italy. Click the uploaded ISMS link.
Bruno and his brother Valentino Sartor used to be wood traders.
Through contacts in Canada, they got to see how they constructed mushroom houses from wooden planks. That's how they too started in the mushroom business.
Valentino Sartor established in 1977 ITALSPAWN ITALIA, for use on their own mushroom plants, also selling it all over Europe as well as to Korea and Israel.
The Mushroom Journal 1979-1 click link to ISMS pdf. Gerard Derks is shown to the left.
The International Society for Mushroom Science (ISMS) has now uploaded most of the issues.
In The Mushroom Journal 1984-2 the MGA conference lecture by Gerard Derks has been published.
Maybe his sons would love to read it... And another article about Mushrooms in Mexico by Gerard Derks I found in the 1993-8 just click. 
Gerard Derks also became te recipient of the prestigious Sinden Award from the English MGA (Mushroom Growers Association) in 1991. Well deserved!
The Funghi del Montello mushroom operation published in 1992-1 The Mushroom Journal click to ISMS Pdf.
The Sinden Lecture Part 1 by Gerard Derks
Published by ISMS in Pdf format 1992-5 The Mushroom Journal click link
The Sinden Lecture Part 2 by Gerard Derks
Published by ISMS in Pdf format 1992-6 The Mushroom Journal click link
Once again, courtesy of Gerard Derks, a TRUE GENTLEMAN!
Uploaded now by ISMS in 2001-4 The Mushroom Journal
Sadly in 2002, when we visited Italy with our best friends from Dublin, Georgia, we made a stop at the hospital in Feltre, in the Province Belluno on June 6, for seeing Gerard one last time... he died of pancreatic cancer.
2003-12 The Mushroom Journal published this ten months after his death; click for ISMS uploaded link.
Gerard was a very active man in the Mushroom Industry, son of the school principal of Overasselt, The Netherlands

We did rightfully mention him in this post and in our book on page 219, which you find an image of in link below:

Related link:
Visiting A.G. Linfield Mushroom Compost Facility in England | Showing Mr. Jan Thielen from the above obituary, courtesy of Gerard Derks


  1. Hello Mariette, It is difficult to locate souvenirs that are both representative of the area and high quality. For example, postcards of these views would have been acceptable for some purposes, but to really recall and honor an experience like being among all the old buildings and sites in Italy, precious materials and framing can echo the quality and value of our memories there.

    1. Dearest Jim,
      That is a very keen observation and yes, this is a perfect combination of all in one. It radiates history, culture and value at once.

<<<
# Relaxed crystal structures (calculated, from a machine-learned potential, ±0.05 eV per atom)

LiSn2P3O12
Space group P2_1/c (No. 14), 72 atoms in the conventional cell
Cell: a = 8.425 Å, b = 8.675 Å, c = 14.573 Å, β = 124.65 °
Li ×4 at 0.7316 0.0968 0.8052; neighbours 4 O at 1.91–1.99 Å
Sn ×4 at 0.6502 0.5322 0.8933; neighbours 6 O at 1.97–2.09 Å
Sn ×4 at 0.1423 0.4689 0.3830; neighbours 6 O at 1.98–2.04 Å
P ×4 at 0.9671 0.2474 0.0066; neighbours 4 O at 1.52–1.54 Å
P ×4 at 0.2452 0.1138 0.3529; neighbours 4 O at 1.52–1.54 Å
P ×4 at 0.5393 0.3835 0.6515; neighbours 4 O at 1.51–1.54 Å
O ×4 at 0.0122 0.8737 0.0634; neighbours 1 P at 1.54 Å, 1 Li at 1.92 Å, 1 Sn at 2.03 Å
O ×4 at 0.2590 0.5786 0.3156; neighbours 1 P at 1.52 Å, 1 Sn at 1.98 Å
O ×4 at 0.5428 0.8927 0.6061; neighbours 1 P at 1.53 Å, 1 Sn at 2.03 Å
O ×4 at 0.8393 0.6862 0.9011; neighbours 1 P at 1.52 Å, 1 Sn at 2.03 Å
O ×4 at 0.8291 0.3645 0.9183; neighbours 1 P at 1.53 Å, 1 Sn at 1.97 Å
O ×4 at 0.1331 0.0042 0.2521; neighbours 1 P at 1.54 Å, 1 Li at 1.96 Å, 1 Sn at 2.04 Å
O ×4 at 0.5422 0.2097 0.6753; neighbours 1 P at 1.54 Å, 1 Li at 1.91 Å, 1 Sn at 2.04 Å
O ×4 at 0.3875 0.4135 0.5296; neighbours 1 P at 1.51 Å, 1 Sn at 2.01 Å
O ×4 at 0.1632 0.2757 0.3154; neighbours 1 P at 1.52 Å, 1 Sn at 2.00 Å
O ×4 at 0.8670 0.1730 0.0551; neighbours 1 P at 1.52 Å, 1 Sn at 2.01 Å
O ×4 at 0.2190 0.0618 0.4434; neighbours 1 P at 1.52 Å, 1 Sn at 1.99 Å
O ×4 at 0.4953 0.4800 0.7236; neighbours 1 P at 1.54 Å, 1 Li at 1.99 Å, 1 Sn at 2.09 Å
Volume 219.1 Å³ per formula unit, formation energy -43.00 eV per formula unit

RbBaN3
Space group P-1 (No. 2), 20 atoms in the conventional cell
Cell: a = 4.352 Å, b = 5.211 Å, c = 19.737 Å, α = 90.98 °, β = 92.85 °, γ = 90.35 °
Rb ×2 at 0.6141 0.7445 0.4053; neighbours 9 N at 2.91–3.24 Å
Rb ×2 at 0.9434 0.7813 0.9072; neighbours 10 N at 3.01–3.53 Å
Ba ×2 at 0.0999 0.2378 0.2911; neighbours 5 N at 2.60–3.17 Å
Ba ×2 at 0.4176 0.2675 0.7907; neighbours 6 N at 2.60–3.50 Å
N ×2 at 0.4073 0.7310 0.0344; neighbours 1 N at 1.14 Å, 4 Rb at 3.16–3.52 Å, 1 Ba at 3.50 Å
N ×2 at 0.9010 0.2624 0.7062; neighbours 4 Ba at 2.60–2.75 Å, 2 Rb at 3.06–3.12 Å
N ×2 at 0.4179 0.7683 0.7945; neighbours 4 Ba at 2.60–2.76 Å, 2 Rb at 3.11 Å
N ×2 at 0.9927 0.7515 0.5504; neighbours 1 N at 1.14 Å, 1 Ba at 3.17 Å, 3 Rb at 3.21–3.23 Å
N ×2 at 0.1932 0.7507 0.5154; neighbours 1 N at 1.14 Å, 4 Rb at 2.91–3.24 Å
N ×2 at 0.6416 0.6560 0.0532; neighbours 1 N at 1.14 Å, 4 Rb at 3.01–3.53 Å, 1 Ba at 3.12 Å
Volume 111.8 Å³ per formula unit, formation energy -0.21 eV per formula unit

Ba4SiP4
Space group P-43n (No. 218), 72 atoms in the conventional cell
Cell: a = 12.959 Å
Ba ×24 at 0.4068 0.3669 0.1461; neighbours 6 P at 3.26–3.34 Å, 1 Si at 3.27 Å, 10 Ba at 4.11–5.12 Å
Ba ×8 at 0.6460 0.6460 0.6460; neighbours 1 Si at 3.28 Å, 6 P at 3.31 Å, 12 Ba at 4.11–5.35 Å
Si ×6 at 0.0000 0.2500 0.5000; neighbours 4 P at 2.30 Å, 4 Ba at 3.27 Å
Si ×2 at 0.0000 0.0000 0.0000; neighbours 4 P at 2.29 Å, 4 Ba at 3.28 Å
P ×24 at 0.3988 0.8902 0.8464; neighbours 1 Si at 2.30 Å, 6 Ba at 3.26–3.34 Å
P ×8 at 0.3979 0.3979 0.3979; neighbours 1 Si at 2.29 Å, 6 Ba at 3.29–3.31 Å
Volume 272.0 Å³ per formula unit, formation energy -10.50 eV per formula unit
>>>
-- end --

  2. Sono molto belle.
    Ciao Mariette, buon mercoledi.

    1. Caro Giancarlo,
      Ha ragione, sono per sempre molto belle.
      Un abbraccio,

  3. You received the wonderful gifts. They will never lose their brilliance. Your good memories would always polish them up.

    1. Dearest RTC,
      You did sum it up very concise and wisely! Good memories indeed.

  4. Liebe Mariette,
    Alles Liebe

    1. Liebe Elisabeth,
      Danke, es sind sehr liebe und schöne Gemälde.
      Lieber Gruß,

  5. What a beautiful set of chromolithographs from your friends! Process of making them must require quite a skill! Love the images, especially the one with buildings and arch.
    Sad to lose friends but I'm grateful you could see Gerard before his passing. Those artworks among others will always carry fond memories.

    Have a wonderful day, Mariette xoxo

    1. Dearest Tamago,
      Yes, it is a beautiful memory forever!
      Life is full of wonderful moments to treasure and for softening the loss of friends and family that we lose along the way...

  6. I may not comment on every post, please know I read them and love hearing about all the travel .. adventure .. people .. family. Stay well, dear one.

    1. Dearest Helen,
      Thank you and it is meaningful coming from you!
      Stay well too; hope we one day will meet...

  7. Esos trabajos artesanos , tienen mucho méritos y unas buenas horas de dedicación.


    1. Querida Antonia,
      Sí, seguro que sí y para nosotros un valor sentimental de un querido amigo que ya no está con nosotros...

  8. They are really lovely! Very similar to the three I had purchased in Sanremo in 1989, and of course yours are a precious souvenir of your friend Gerard!\
    Hugs, Marie-Anne

    1. Dearest Marie-Anne,
      Yours too are very precious and fine pieces for holding on to.
      Maybe not for sentimental value as much but still!
      Can't believe that we both posted about the same thing, from the same year of purchase at more or less the same time...

  9. Son unos cuadros magníficos y se ven delicados ya que son puro arte ,a mi em gustan mucho los cuadros seguro que los conservareis en algún bonito rincón de vuestro querido hogar con mucho cariño.
    Que paseis una buena semana.
    Un fuerte abrazo

    1. Querida Alicia,
      Gracias y sí son pequeñas gemas y sin duda permanecerán para siempre con nosotros como piezas sentimentales muy cariñosas.

  10. During this time of necessary isolation it's wonderful to think about our past travels. These images, made with such skill and care, must give you a lot of pleasure and comfort to think about the past, especially in Italy which is having such an ordeal.

    be well... mae at

    1. Dearest Mae,
      Yes, we all ought to cherish fond memories of the past for pushing the clouds aside that are temporarily hanging over us.
      We have a part of our heart in northern Italy, where we lived and worked and made friends.

  11. Oh Mariette, thank you so much for sharing this to all of us. These gifts are priceless treasures anyone can gratefully receive from strong friendships. I love the detailing of these arts. Thanks for sharing a piece of Italy, it makes me remember my time there last winter. I can only pray for the people there suffering so much, and all over our world. Stay Safe!

    1. Dear Stevenson,
      Those indeed are priceless treasures received from a long time friend!
      Both of us treasure the time we spent living in the Veneto region and have lots of fond memories, also from our work there.
      Glad you at least got to explore some of its beauty.
      May there soon be an end to this crazy pandemic!

  12. Replies
    1. Dearest Janey,
      Indeed, an almost regal hostess gift!

  13. I have hopped to you from Mae’s blog. These little miniatures are quite lovely and so precious to you. It is true that art enlivens our homes and our lives - and our memories.

-- a data listing --
<<<
## Relaxed crystal structure (computed, ±0.05 eV per atom)

Sc2Os5B4
Space group Pbam (No. 55), 22 atoms in the conventional cell
Cell: a = 8.524 Å, b = 10.026 Å, c = 3.012 Å
Sc ×4 at 0.8426 0.3188 0.0000
B ×4 at 0.6474 0.1014 0.0000
B ×4 at 0.5371 0.4100 0.0000
Os ×4 at 0.8394 0.0482 0.5000
Os ×4 at 0.5949 0.2620 0.5000
Os ×2 at 0.5000 0.0000 0.5000
Volume 128.7 Å³ per formula unit, formation energy -4.73 eV per formula unit
>>>

    I noticed that your husband is a specialist on mushrooms. I have had numerous totally white mushrooms growing on my lawn and wonder if they are edible or poisonous. You can see their pictures, if you like, on my blog post of April 14th bottom of second collage. I have not been grocery shopping in a long time and would love to cook fresh mushrooms again.

    1. Dearest Vagabonde,
      Thank you for visiting and leaving a meaningful comment!
      Yes, our memories can greatly be underlined by keeping such treasures around.
      Did email you with a question as for the mushrooms that look like Agaricus campestris, which is edible. Just to make sure!
      Oh, I'm longing too for another mushroom risotto but we have not been back to Costco since March 20...
      Hoping that this crazy world will soon take a turn towards more freedom for all.

  14. Hello Mariette, I am gerard's youngest son, thanks for sharing this memory of my father. I've truly appreciated.

    1. Dearest Luca,
      That has been quite a while since I've seen you, when you still were little, visiting your Parents in Mel after Christmas 1989 when my Pieter was at the hospital in Valdobiadene. Pieter knew your Dad since the year 1950 or so, when he still lived in Overasselt, Netherlands. We never forget friends! Your Dad is even mentioned in our soon to be published new book. If you put Gerard Derks in the search box, top right of this blog (on PC visible) you find a total of 5 posts where he got mentioned. For you of course valuable information. Say hello to Paola, your Mom and to your older brother. Via FB Page or LinkedIn you also could send a message (under blog header picture at the very top you find the links).


Thanks for your visit and comment.
